Friday, April 18, 2008

Violent Crimes in School

Over the past few decades, more and more instances of violence in schools are showing up in the media. Is there any way to prevent this violence from happening? What are some logical ways to stop the violence? What is provoking the people into doing these acts? Should security in all schools be increased because of it? Should schools increase awareness about this topic to students?
Thanks for your comments!
Jason Brown (12:00)


Anonymous said...

I think that there are ways to reduce the violence and detect it earlier, but there is no way to stop it 100%. Some logical ways to prevent these shootings and other forms of violence are to have metal detectors by all the school entrances, to take verbal threats and suspicious behavior more seriously, and to have counseling services more readily available for those kids that need it. I think we can't eliminate it because some of these students are psychologically ill and have some sick thoughts and obsessions in their mind, and it's these thoughts that provoke them to do it. We can't control or know how every student thinks, so sometimes it's impossible to predict or prevent. I think that it would be a good idea to have metal detectors in all schools because it is the most logical way to reduce violence by preventing kids from bringing in weapons. Other than that, security as a whole shouldn't be increased because most schools have security guards or cops anyway that are there to help. Schools should raise awareness, especially to list some warning signs or tendencies that school shooters usually have so that students can aid in the detection and prevention of future shootings or violent acts.

Anonymous said...

I don't think violence can ever be prevented. However I do believe it is possible to slow the acts of violence down. The only logical that I can think of is to install metal detectors in schools and take threats more seriously. I think the main reason why people are being provoked is mainly due to bullying. I think some people feel the only way for them to get their points across is by using guns. I don't think Security in schools should be increased, I just think the security should pay close attention to the situations.

English student said...

The school violence isn't anything knew.This stuff has happened for along time; years ago in Russia and in this country.A lot of these kids are the kids that get picked onand some what desencitized.They play violant games and watch messed up movies.The kids may have problems that need the help of a shrink or some other kind of head doctor.The parents need to talk more and spend more time doing things with the kids.Security should be stepped up some.The security that is in place now needs to do a better job.Schools should talk about it some' but they don't need to blow it out of the water.

Douglas Olinger

English student said...

I think people are overreacting. Violence isn't so bad as long as no one gets hurt.

--James Burke

English student said...

Violence is becoming a huge issue in schools today. In my high school we had two shooting threats, and ammo was found in the gym. This sent our school into a media frenzy, and a complete lock down. The media I believe is partly to blam for this. Kids want their ten minutes of fame, and when something like this happends they sure do get it. Look at all of the mass shooting that we have had in the past 10 years. We know more about the shooter and his life, then we know about the victims. THe media doesn't show how sick these people really are, all the media wants to know is all about this person's life and past and family. So kids see this and want that to be them to. I belive that every school should have at least one cop there at all times. This just makes since and I belive that it would help in stopping the threats of violence. I also belive that schools should offer a class on how to fight back, if an attack did occur. I belive that they should teach students and teachers what to do if an attacker entered the room with a gun, and how to take down that gunman.
-Emily Stege

English student said...

I agree that their is way to much violence going on in schools and i do believe that their are some ways to reduce it. We can get more security in the schools, like camera and actual police man. When schools do that they make students think twice about what they are doing. but to really reduce the violence in schools people have to teach students at a young age. Parents need to make sure their children are acting civil at home and at school and teachers should increase the awareness in their classrooms. Unfortunately their is probably no way to completely eliminate violence anywhere in the world, but i do believe that their is a lot of ways to reduce violence.

Omar Al-Chaar (12:00)

Anonymous said...

There is no way to stop violence 100% but I think there are ways to decrease it. I think alot of the violence in schools is due to the voilence on TV. I dont think that tv stations should quit airing these programs but I do think that parents should monitor what their children watch more closely. I also think that some of these people who are causing violence at schools have something psychologically wrong with them. That is a little harder to take care of because no one knows exactly what others are thinking. I do think that if you notice someone acting strange you might talk to someone about it and maybe get that person some help before it gets out of hand.

Anonymous said...

There's no sure-fire way to prevent violence in schools from actually occuring, mostly because there's almost no way to tell when or even if someone is going to pass their breaking point and go on a killing spree. You can make it harder to pull off (e.g. metal detectors, therapists trying to spot kids at risk), but that really only delays the chance that something will happen, since if they're determined to go through with it, they will find a way to make it happen.

There's no real way to know what causes people to commit these atrocities, they could just be that screwed up, they could have been bullied relentlessly, they could have done it for attention, it could be any combination of really minor and stupid reasons. Security probably should be increased to a point where it becomes difficult for would-be shooters to pull off, but not to the level of cops in every hall.

English student said...

I think that there are ways to reduce the amount of violence in schools but no one really knows th right way of how to go about cracking down on those that bring the violence into the schools. Some of the ways to help stop the violence would be to keep a more watchful eye on all of the students, maybe put in some metal detectors and let the students know of ways to help stop the violence. Violence is something that can or will never end but there are ways that it can be slowed down.

English student said...

I think that violence is in creasing in our schools, because Americans are not lessening to the youth. They are view by some as stupid, different, or something less then the person doing the judging. Violence can be put under control in many ways, but not all the way are ethical and take away from the rights of the people. An example would be if everyone were treated like a prisoner. This means that everyone would be in shackles, color coded, and escorted every were they go. This way of solving the problem would take away from the right of the people. Another way to help the problem would be to have more police around. This would be a show of force, which might make someone think before they do something violent. My final way to help the problem would be to make everyone attend go to a therapist. The therapist would have to evaluate everyone and based on the opinion of the therapist the student would be allow in or not in the school. I think all of the example would cost a lot of money; this might make it very difficult to go to school, because the cost might be too high. Of the three examples, which I gave the second one is the best in my opinion. The schools should increase the awareness of this topic to the students.

From Steve Gratkins (9:00 a.m.)

Anonymous said...

i agree that more measures have to be taken to prevent school violence. but i believe it all starts at home, a child's strange behavior has to be taken seriously. the depressed behavior of kids could be an indication of a bigger problem. the teachers are also responsible to a lesser degree to indicate this same problem. i think that secrity in schools will not stop any problems, the officers cannot watch every thing at every time. the only logical solution catch the problem early.

English student said...

I really don't think there is a way to stop the violence in schools. We all need to be aware of the people around us and report anything suspicious we see or hear. The government is already trying to reduce violence by trying to regulate gun laws weather that will go through or not who knows? Logical ways to stop the violence would be reporting anything you find that is important as well as stepping up things on the security side. The people doing these types of things have some sort of mental issue i think, probably something that could be assessed but instead they act out for attention and do what they do. it is all very unfortunate. I think they do what they do to get a point across of to get attention. I think security should maybe increased but mainly to over see things that are going on and monitoring everyones behavior as well as to have a lot of safety precautions. School should most definitely increase awareness. Even though everyone already knows about school violence it does not hurt to discuss it and have safety plans.

Michelle Carr

Anonymous said...

I think that there are ways to prevent violence in schools from happening. Schools should make counseling more available and inform students about violence and make sure that they know they can go speak with a counselor if they are having any problems. I think that security should be increased in schools that are populated with gangs and that every school should have a cop present throughout the day. I also think that teachers should stop turning their heads the other way when they see students being harassed and become more involved. Many of the reasons there have been so many shootings is because of mental disorders and students being teased and harassed. It should be everyones responsibility to report anyone or anything that may be a threat. If this problem worsens I think that students should have a mandatory mental health screening upon entering high school.

English student said...



Anonymous said...

I think there is more violence, because people can get almost any type of weapon they want on the internet with no questions asked. One reason people are more violent is the people were not taught good values and how to respond to conflicts. Provoking people is probably the biggest reason for all the violence. The only way to stop the violence is to get these people treatment before they do something they are going to regret the rest of their lives.You can increase security, but they always seem to find ways around it. Increasing the awareness would probably be a good topic, but you would need to identify all the signs of someone that is about to reach the breaking point.

English student said...

I feel like there are not many ways to prevent violence fom happening? I think that students should be able to talk to a councelor when needed. I think teachers should report any sudden changes in behavior from a student. I feel like life can get overly stressful, and that could be a big issue on what is provoking people into doing these acts. I feel that security should be increased. Students need to know what to do if a shooting accured. The Schools need to have a plan and be aware at all times.

Kristen Duitsman (12:00)

English student said...

I do not think there is a way to stop violence from happening in schools, but there is a way to reduce it. There should be role models teaching kids at a young age that violence is not right and not a way to answer to problems. Stop the bullying and get kids to communicate better at a young age. Don't let any child get left out on anything because that is a way they will feel isolated. There has to be kids making fun of others as well as bullying. Kids are putting others down and thats what provokes them to use violence. There should be security in all schools incase of emergency. Schools should definately increase this topic when teaching.
Jennifer Woodward (12:00)

English student said...

I don't think there is a way to stop violence from happening but there are ways to reducing violence from happening. I think is schools stepped up the security and if the school got a tip on any type of violence even if it's something minor to quickly response to it. Then once something happens they should use that as an example so others can see the consequence of it. I also think if the school know that someone has a mental problem and think they will cause troubles/violence that they should check it out and get attention to the child before it's to late. We are surrounded by violence all around us how do we not expect some children to be influenced by that , I mean our own country is at war and is in a violent war. Kids will pick up anything.

Cesar (9:00)

English student said...

I do not think there is any way to ever stop violence, other then not making guns completely, but that is never going to happen. The only way I can think to help prevent it in schools is by putting metal detectors in them at all the entrances, and also by taking threats more seriously. I think bullying and being made to feel like an out cast is what mainly provokes the people in school shootings. YES I do think the awareness of this topic should be increased to students. because I don’t think people take it as serious as they should, and they think it would never happen to them.

Kristine D'Urso

Anonymous said...

There really is no way to prevent it. School could get better security, but I dont think that would really stop this from happening. I think that the reason it happens so much is because of bullying, or the way people are labeled as being freaks, or not being popular.

English student said...

I dont think there is any way to prevent it. They could get metal detectors but if they do that the kid wont come to school and just wait for everyone to get out and walk out the school. Its really no way you can sense a kid would do something like this because there are many kids that are just quiet and keep to themselves and then out of no where they do things like VT or columbine. I think kids would think twice about doing things like that if they had officers patroling the building with firearms on them. That might be the only way.

Justin Peacock 1:00

One line further on contains "phase, 298.15". Quote it in full.

~~~
Computed bond dissociation enthalpy by substituent (gas phase, 298.15 K, ±2 kJ/mol)

substituent	molecule	product	bond dissociation enthalpy (kJ/mol)
4-nitrophenyl	[N-]=[N+]=CC(=O)Cc1ccc([N+](=O)[O-])cc1	[N-]=[N+]=C[C]=O + [CH2]c1ccc([N+](=O)[O-])cc1	294
chloro	[N-]=[N+]=CC(=O)CCl	[N-]=[N+]=C[C]=O + [CH2]Cl	336
tert-butyl	CC(C)(C)CC(=O)C=[N+]=[N-]	[CH2]C(C)(C)C + [N-]=[N+]=C[C]=O	350
propargyl	C#CCCC(=O)C=[N+]=[N-]	C#CC[CH2] + [N-]=[N+]=C[C]=O	351
2-hydroxyethyl	[N-]=[N+]=CC(=O)CCCO	[N-]=[N+]=C[C]=O + [CH2]CCO	356

substituent	molecule	product	bond dissociation enthalpy (kJ/mol)
methylsulfonyl	CCCC(C)S(C)(=O)=O	CC[CH]C(C)S(C)(=O)=O + [H]	410
benzyl	CCCC(C)Cc1ccccc1	CC[CH]C(C)Cc1ccccc1 + [H]	415
amino	CCCC(C)N	CC[CH]C(C)N + [H]	416
nitro	CCCC(C)[N+](=O)[O-]	CC[CH]C(C)[N+](=O)[O-] + [H]	418
cyano	CCCC(C)C#N	CC[CH]C(C)C#N + [H]	420

substituent	molecule	product	bond dissociation enthalpy (kJ/mol)
dimethylamino	COC(=O)CCC(C)N(C)C	[CH2]CC(=O)OC + C[CH]N(C)C	344
amino	COC(=O)CCC(C)N	[CH2]CC(=O)OC + C[CH]N	350
tert-butyl	COC(=O)CCC(C)C(C)(C)C	[CH2]CC(=O)OC + C[CH]C(C)(C)C	357
methoxy	COC(=O)CCC(C)OC	[CH2]CC(=O)OC + C[CH]OC	360
nitro	COC(=O)CCC(C)[N+](=O)[O-]	[CH2]CC(=O)OC + C[CH][N+](=O)[O-]	368

-----

Conformers (computed, isolated molecules, atoms numbered as in the SMILES, hydrogens last, ±0.4 kJ/mol):

**C=C[C@@H](S)O/C=C/C(F)F**

| conformer | shape | relative energy (kJ/mol) |
| --- | --- | --- |
| 1 | C1-C2-C3-S4 111°; C2-C3-S4-H15 177°; C2-C3-O5-C6 162°; C3-O5-C6-C7 -2°; C6-C7-C8-F9 -121° | 0.00 |
| 2 | C1-C2-C3-S4 -120°; C2-C3-S4-H15 52°; C2-C3-O5-C6 169°; C3-O5-C6-C7 -176°; C6-C7-C8-F9 -121° | 1.83 |
| 3 | C1-C2-C3-S4 109°; C2-C3-S4-H15 42°; C2-C3-O5-C6 162°; C3-O5-C6-C7 3°; C6-C7-C8-F9 123° | 2.99 |
| 4 | C1-C2-C3-S4 18°; C2-C3-S4-H15 55°; C2-C3-O5-C6 167°; C3-O5-C6-C7 -175°; C6-C7-C8-F9 -120° | 3.00 |
| 5 | C1-C2-C3-S4 109°; C2-C3-S4-H15 174°; C2-C3-O5-C6 163°; C3-O5-C6-C7 -2°; C6-C7-C8-F9 -4° | 4.46 |

**O=P(O)(O)O[P@@](=O)(O)OCOC(F)(F)F**

| conformer | shape | relative energy (kJ/mol) |
| --- | --- | --- |
| 1 | O1-P2-O3-H16 -16°; O1-P2-O4-H17 75°; O1-P2-O5-P6 -55°; P2-O5-P6-O7 -55°; O5-P6-O8-H18 -47°; hydrogen bond O4-H···O7 2.04 Å; hydrogen bond O8-H···O1 2.00 Å | 0.00 |
| 2 | O1-P2-O3-H16 -13°; O1-P2-O4-H17 75°; O1-P2-O5-P6 -56°; P2-O5-P6-O7 -54°; O5-P6-O8-H18 -49°; hydrogen bond O4-H···O7 2.01 Å; hydrogen bond O8-H···O1 2.00 Å | 6.55 |
| 3 | O1-P2-O3-H16 -73°; O1-P2-O4-H17 11°; O1-P2-O5-P6 62°; P2-O5-P6-O7 39°; O5-P6-O8-H18 -176°; hydrogen bond O3-H···O7 1.98 Å | 7.77 |
| 4 | O1-P2-O3-H16 -167°; O1-P2-O4-H17 -70°; O1-P2-O5-P6 59°; P2-O5-P6-O7 40°; O5-P6-O8-H18 174°; hydrogen bond O4-H···O7 1.99 Å | 11.14 |
| 5 | O1-P2-O3-H16 3°; O1-P2-O4-H17 158°; O1-P2-O5-P6 -167°; P2-O5-P6-O7 25°; O5-P6-O8-H18 -79°; hydrogen bond O4-H···O7 1.82 Å | 22.18 |

**C=CO[C@@H](/C=C/[SiH3])c1ccc(N)cc1**

| conformer | shape | relative energy (kJ/mol) |
| --- | --- | --- |
| 1 | C1-C2-O3-C4 3°; C2-O3-C4-C5 162°; O3-C4-C5-C6 134°; O3-C4-C8-C9 -38°; C10-C11-N12-H26 27° | 0.00 |
| 2 | C1-C2-O3-C4 3°; C2-O3-C4-C5 165°; O3-C4-C5-C6 3°; O3-C4-C8-C9 141°; C10-C11-N12-H26 -26° | 0.08 |
| 3 | C1-C2-O3-C4 -7°; C2-O3-C4-C5 81°; O3-C4-C5-C6 5°; O3-C4-C8-C9 115°; C10-C11-N12-H26 27° | 2.54 |
| 4 | C1-C2-O3-C4 176°; C2-O3-C4-C5 173°; O3-C4-C5-C6 3°; O3-C4-C8-C9 -53°; C10-C11-N12-H26 157° | 4.49 |
| 5 | C1-C2-O3-C4 -1°; C2-O3-C4-C5 80°; O3-C4-C5-C6 138°; O3-C4-C8-C9 134°; C10-C11-N12-H26 -26° | 5.49 |

**C=CO[C@@H](/C=C\[SiH3])c1ccc(N)cc1**
~~~

Computed bond dissociation enthalpy by substituent (gas phase, 298.15 K, ±2 kJ/mol)